____________
**Conformers (computed, isolated molecules, atoms numbered as in the SMILES, hydrogens last, ±0.4 kJ/mol)**

CCC[C@H](O)[C@@H](O)C(N)=O:

conformer	shape	relative energy (kJ/mol)
1	C1-C2-C3-C4 179°; C2-C3-C4-O5 -66°; C3-C4-O5-H19 160°; C3-C4-C6-O7 59°; C4-C6-O7-H21 40°	0.00
2	C1-C2-C3-C4 173°; C2-C3-C4-O5 178°; C3-C4-O5-H19 162°; C3-C4-C6-O7 56°; C4-C6-O7-H21 41°	0.65
3	C1-C2-C3-C4 58°; C2-C3-C4-O5 -178°; C3-C4-O5-H19 51°; C3-C4-C6-O7 -76°; C4-C6-O7-H21 128°; hydrogen bond O7-H···O10 1.95 Å; hydrogen bond N9-H···O5 2.13 Å	4.52
4	C1-C2-C3-C4 69°; C2-C3-C4-O5 -78°; C3-C4-O5-H19 161°; C3-C4-C6-O7 -71°; C4-C6-O7-H21 129°; hydrogen bond O7-H···O10 1.95 Å; hydrogen bond N9-H···O5 2.09 Å	4.88
5	C1-C2-C3-C4 172°; C2-C3-C4-O5 -178°; C3-C4-O5-H19 160°; C3-C4-C6-O7 -77°; C4-C6-O7-H21 127°; hydrogen bond O7-H···O10 1.96 Å; hydrogen bond N9-H···O5 2.13 Å	4.92

CN(C)/C=C\C=C\[SiH3]:

conformer	shape	relative energy (kJ/mol)
1	C1-N2-C4-C5 4°; C4-C5-C6-C7 179°	0.00
2	C1-N2-C4-C5 -177°; C4-C5-C6-C7 -33°	14.00

CC(C)(C)[C@H]1CC[C@@H](CO)C1:

conformer	shape	relative energy (kJ/mol)
1	C1-C2-C5-C6 176°; C7-C8-C9-O10 -177°; C8-C9-O10-H29 -61°	0.00
2	C1-C2-C5-C6 175°; C7-C8-C9-O10 -179°; C8-C9-O10-H29 179°	0.44
3	C1-C2-C5-C6 57°; C7-C8-C9-O10 -63°; C8-C9-O10-H29 179°	1.09
____________

Count the lines before this that hold "energy".

3

Namek Brank
There are a few seconds of quietness as the light travels down the cable-laiden hall, before it hits a large and prominent pipe in the end painted with different numbers and codes and the likes. A loud clang echoes from down the hall, followed by the noise of a loud voltaic arc, as the hardlight piece deflects off the pipe and connects with one of the exposed transformers. The noise is thunderous and the hall is lit for a split second.
Safe to say, their attention was gotten, the initial clang tilts one of their heads: "Hey, I heard so--" -but before the one watching over can finish his sentence, the arc silences him. There are a few moments of quietness, before the three of them look at eachother. A split second of awkwardness sets in, the one that was operating the junction box then intervenes:
"Well, durned thang's probabably dead now. We gotta get a move on fore' they send us to fix whatever broke down ther'"
The one watching tries to get a reply out, but the first one hushes him: "Ain't our problem now lad". They deliver a few tools to metal cases, and close the box, before heading off down through one of the exits and dissapearing within the darkness, none the wiser.
Without anything to block your path, you push onwards and onto another narrow tunnel filled to the brim with thick cables and the occassional exposed ultra-high voltage transformer, or random metal pipe carrying god-knows-what fluid through the building. Eventually, you climb upwards again, and reach a small offshoot in what appears to be an endless shaft upwards, exposing a singular small door. You open with difficulty, as it has seemingly been closed for a long while, and reveal the laboratories you looked for, the door closing behind you as the rushing wind into the low pressure shaft drags it.
It is a violent contrast with all of what you have seen until now. The laboratories are blindingly white, formed of large marble-like square panels, separated by small streaks of hidden cabling and vents, or simply metal. It is like a large corridor, on one side, the walls are dragged downwards diagonally into large diagonal slits built like parallelograms into the ground, with little concern for accessibility, the walls of these slits are lined with cylinders filled with green liquid, shapes floating amidst them. On the other side, large hexagonic plates move behind thick glasses, carrying pulsing flesh amidst their ivory white structure, or different kinds of tissue.
At the very end of the room, there is a large half-cyllinder embedded diagonally into the wall, several consoles build along its side of into the walls that flank it, a shape floating amidst its thick green liquid, it appears that that is your target.